== Input ==
____________
Computed geometry and vibrations of F[C@@H]1CCC[C@@H](Br)N1, C5H9BrFN (isolated molecules, Å, at the energy minimum)

Harmonic vibrations (cm^-1): 99, 150, 210, 242, 275, 392, 419, 491, 524, 671, 751, 769, 839, 876, 894, 936, 952, 1034, 1076, 1098, 1122, 1170, 1204, 1241, 1272, 1294, 1352, 1359, 1378, 1385, 1399, 1432, 1479, 1491, 1504, 1516, 3052, 3054, 3059, 3064, 3101, 3109, 3116, 3119, 3555
Zero-point energy: 3.876 eV
Entropy at 298.15 K (vibrations below 60 cm^-1 counted as 60): 368.9 J/(mol K)
Rotational constants (GHz): 2.991, 0.745, 0.653

17
C5H9BrFN
H 0.748 -1.567 -1.739
C -0.549 1.043 0.775
H 1.651 -1.201 -0.267
H -1.434 -0.582 1.842
F -0.314 0.702 -2.092
Br -0.507 2.258 2.302
H -0.443 -2.358 0.356
H -1.388 -1.202 -0.567
H 0.669 2.292 -0.286
H 0.331 -0.545 1.879
C 0.735 -0.985 -0.819
N 0.617 1.314 -0.037
C 0.748 0.483 -1.181
H -1.487 1.291 0.276
C -0.483 -1.320 0.031
H 1.650 0.770 -1.717
C -0.544 -0.394 1.244

* * *

**Calculated enthalpies of isomers (isolated molecules, 298.15 K)**

C7H12O (±0.8 kJ/mol):

| isomer | ΔH relative to the lowest isomer listed (kJ/mol) |
| --- | --- |
| CC(C)/C=C\CC=O | 5 |
| CC(C)/C=C/CC=O | 0 |

C8H11NO2 (±2 kJ/mol):

| isomer | ΔH relative to the lowest isomer listed (kJ/mol) |
| --- | --- |
| C#CC[C@@H]1CC[C@@H]([N+](=O)[O-])C1 | 398 |
| C=C[C@@H]1CCN(C=O)C(=O)C1 | 0 |

C3H8BrNO3S (±1.7 kJ/mol):

| isomer | ΔH relative to the lowest isomer listed (kJ/mol) |
| --- | --- |
| CS(=O)(=O)C[C@@](N)(O)Br | 0 |
| O=S(=O)(CCO)NCBr | 32 |
| COCS(=O)(=O)NCBr | 98 |
| O=S(=O)(CBr)NCCO | 54 |
| COCNS(=O)(=O)CBr | 83 |
____________

== To do ==
One line before this contains "-1.181". Quote it in full.

== Result ==
C 0.748 0.483 -1.181

Friday, 13 April 2012

FO: Wedding Dolls

Ooooo look at their utter cuteness!
As you will see from What's on my needles: March 2012 these wedding dolls were created for my big brothers wedding! Which took place yesterday :)

This piece took quite a few months to complete, mainly because I kept getting distracted by other pieces! Its been finished for over a week but i wasn't allowed to publish anything about it as they wanted it as a surprise for them and for the other guests. All in all it didn't take that many hours, the pattern just covers the figures and uses a different dress and includes a veil was used as the basis for the piece. Although it is an expensive pattern, it is worth it if you are a beginner crocheter as half of the pattern is instructional pictures explaining different steps and the way the pieces are assembled.

So my little additions include:
A rock climbing harness that Paul is wearing,
-Lime climbing shoes
-Blue and red climbing rope (handspun)
-Climbing helmet, smaller than head, but a helmet that would have fit just looked stupid
-Exercise books
-Rachael's wedding planning book
-SLR camera
-The colours of the bouquet were the colours of her sisters bridesmaids dresses.
The Base
The base consisted of 11 white rings, one for each year they were together, then the sisters colours in age order, Michelle the next eldest in blue, then Juliette in green and Alison in the dusky pink.
The materials used were various bits and bats of 4ply acrylic but also scraps of stash yarn. I bought a 10" cake drum for the base and cut it down for the base ;).

On another note the wedding was amazing, it was so beautiful and the weather turned out brilliantly for it! Unfortunately 60 of my 94 chocolates got misplaced! And we're left upstairs overnight and do ended up melted, but they all still tasted lovely. Unsurprisingly I wasn't impressed! But what can you do! Silly people moving things!

Sunday, 8 April 2012

I'm a chocolate truffle making machiiiiine!!

So my big brothers wedding is on the horizon, under a week to go, this thursday. I agreed back at Christmas to make the wedding favours after Rachael tasted one of my little chocolates I made for friends as little Christmas presents.

It's been a hectic few days, there are 94 guests and I needed to make just under 400 choccies so each guest hand 4 little hand made chocolates. I say hand made, does melting chocolate down and adding cream and alcohol and then just putting it into moulds count?! Well I reckon it kind of does! There not fancy, just there definitely chocolatey and that's all that counts!

This is where I got the original recipe from but I ended up essentially fudging it toward the end. The recipe is for 32 truffles per batch but I only had 24 of each of the 4 types of mould. I also think these moulds hold a smaller volume of chocolate than the balls in the recipe create so I did the following

200g chocolate
50ml cream
50ml alcohol

Which worked out at about half the amount that the recipe suggests. I used twice as much alcohol as I found that 25ml didn't result in much flavour even in a full batch so these chocolates really do pack a punch!

The 4 varieties I made were
Rum, Baileys, Orange and Strawberry.

The Rum (old vatted Demerara), Baileys and Strawberry (Smirnoff vodka and monin strawberry syrup) were all half and half (dark chocolate and milk) and the orange (Cointreau) used dark chocolate. We got moulds from Lakeland, I love the orange and strawberry ones, they give such good detail on the chocs.

I think they look pretty cute in there little packages, we had hoped that they would be able to stack on top pf each other in the cellophane but it was a little narrow and too faffy.